GAP is a strategic technology solutions partner providing an exceptional experience in Digital Transformation and the Delivery of Software and Data Solutions via world-class consulting and engineering teams. By building strategic, long-term partnerships with clients, we develop extensive domain knowledge combined with deep technical expertise. We have the architectural skills to design next-generation strategic technology solutions utilizing the latest cloud-based technologies. Our talented engineering teams are agile, transparent, accountable and focused on customer success, with one of the highest satisfaction scores in the industry. GAP helps you scale smarter, transforming your objectives into data and delivering software solutions that drive business outcomes.
This is the main logo of GAP. Use this logo in it's entirety, do not cut, stretch, or otherwise combine as shown below. Download here!
It can be used in full color
Or all white for dark backgrounds or images
To ensure the legibility of the logo, a safety margin must be maintained around it, which must not be less than the size of one of the letters in "GROWTH ACCELERATION"
Logo Colors
#006489 Pantone 7706C #453F3e Pantone 447C #777373 Pantone 424CTo ensure brand consistency and logo legibility, a set system of logo sizes has been developed.
Minimum screen size: wide 130px
Minimum icon screen size: wide 25px
Minimum print size: wide 2in or 5cms
Minimum icon print size: wide 0.5in or 1.27cm
Logo icon alone, as a representation of the brand.
Don't use the icon in outlines.
Primary Logo used on light backgrounds or images.
Primary white logo used on dark backgrounds or images.
Don't change the icon color.
Primary white logo used on patterned backgrounds images.
Logo icon zoomed and cropped for creative purposes. The full logo may not.
Don't place images or colors inside the circle icon.
Don't use the logo without the icon.
Don't use outline stroke on the circle icon or the logo.
Don't use the logo in other colors.
This version should be used only in small application, when our full logo wouldn't be legible at sizes specified on the previous pages. Download here!
It can be used in full color
Or all white for dark backgrounds or images
Minimum screen size: height 30px
Minimum print size: height 0.5in or 1.27cms
Allowed in backgrounds or texts:
Pantone 1235 C
These are the main brand colors, to use in any communication
Download here!
Use to highlight a maximum of 2 words, preferably from a title.
In a specific element of the design (example: in a button or punctuation symbol).
Do not use as backgrounds.
Use these colors (from blue) to combine with the main palette.
Allowed in backgrounds, titles, texts and elements mostly to create changes and breaks visually without using the color of the secondary palette.
Background: dark gray
Text: blue
Complete Background in yellow
Background: gray
Background: light gray
Background: light blue
Paragraphs or complete titles in yellow
Text: blue Always
Title with yellow
Text: light gray
Background: blue
Text: dark gray
Background: light blue
Title with yellow
Corporate and internal communication
Internal communication
These colors may be use in details, small graphic elements, 2 max words, illustrations; where a wider color palette is neccessary to convey a variety of information.
Primary font
Corporate typeface
Must be used in all GAP communication
Titles: Black or Extra Black (one or the other, don't use both in same document).
Subtitle: Thin or Light one or the other, don't use both in same document).
Body text: Regular (may not smaller than 10pt).
Call-outs within the body text: Semi-bold or Bold (on or the other, don't use both in same document).
Download here
Proxima Nova Extrabold and Black can be use in hollow option.
Only use in Titles, Subtitles or Call-outs (may not smaller than 20pt).
Use a maximum of 4 words of a title or phrase that needs to be differentiated.
Decorative font to complement the corporate typeface and add variety, it should be used exceedingly sparingly
a b c d e f g h I j k l m n
ñ o p q r s t u v w x y z
Use a maximum of 2 words of a title or phrase that needs to be highlighted.
Don't use Olivier font on the company name 'Growth Acceleration Partners' or the acronym 'GAP'.
Do not use in the body of the text, in numbers or all capital letters.
Olivier font can't be used with Google Suite products only use Proxima Nova in those cases.
Download here
These fonts may be used instead or Proxima Nova for web-based applications or when creating documents that will be shared as live files with people outside GAP organization who don't have access to Proxima Nova.
Same guidelines for use are applicable as those provided for Proxima Nova
It’s possible make variations in designs while maintaining GAP’s Branding, we can use some graphic elements and play with transparencies and color combinations.
Dowload here some used Graphic Elements
All images in Marketing Drive • Pictures & Videos • Pictures
These are images approved for external use that show GAPsters and our company culture, including social events, GAPsters working, office life, client entertainment and others.
These images were selected for their quality. Don't use others images for external purposes as they may feature GAPsters who didn't sign a photo release, show client information or not meet required level of quality (out of focus, poor compositions, bad lighting).
Only the official GAP media are authorized to use these images, if it's necessary use them in other pages, please consult with the Marketing department.
All images in Marketing Drive
Pictures & Videos
These images primarily show GAP Spaces rather than GAP People. The purpose is to show to clients that GAP is a world-class operation that invests in its people and technology infrastructure by offering beautiful spaces to work and collaborate.
To create an external graphic that incorporates text or other material over photos, please reach out to marketing team for help.
All images in Marketing Drive
Pictures & Videos
Images purchased online though iStock.
Stock library is maintained by the Marketing team, who can help you to find the one for you project.
Don't use images pulled off the internet, they are usually low quality and may have copyright restrictions.
Don't use images with infrastructure that does not correspond to GAP services.
Don't use images where the technology floats or levitates.
Don't use images where a human touches technology.
An extended set of icons has been developed to help provide visual interest to describe GAP's services and industry.
Minimun icon sice: 0.6 inches or 1.5 centimeters. Colors may not be changed.
The full GAP icon library can be found HERE!
The mascot will be used for different purposes internally and externally.
For external use: it is recommended only for very special occasions.
For internal use: the sky's the limit. Bit Bytes can be used to announce things, provide reminders, create community, as part of activities and events, etc.
Before using Bit Bytes in your communications it is important to generate the request to the Marketing and Design team a month in advance in case we need to generate special material such as animations, new looks, etc.
Steps template
Announcement template
Department template
Info template
Basic template
Activities template
Define shirt color.
Contrast shirt color and design colors (GAP Palettes).
Avoid very small elements and very thin lines.
Can be printed:
On the front (chest area), letter size 8.5x11”.
Sleeves (GAP logo minimum size: 5cm wide).
On the Back (top), letter size 8.5x11”. Avoid printing on the lower parts of the shirt.
Use the necessary logos in full color or in white, depending on the color of the item. A design related to the area or event for which it is required can be added.
Use the necessary logos in full color or in white, depending on the color of the item. A design related to the area or event for which it is required can be added.
Please read these graphic lines before working on the Branding of the offices
Please read these graphic lines before working on the GAP Internal Newsletter
Please read these graphic lines before working on the GAPsters HUB GAPsters HUB: Graphic Line Guide

Which lines further on have "calculated" in them? List them unchanged.

# Reaction enthalpies from bond strengths (calculated, gas phase, 298.15 K, bond dissociation enthalpies in kJ/mol, ±3 kJ/mol)

CC(=O)OC(NC(=O)c1ccccc1)C(C)(C)C + bromine, BrBr → CC(C)(C)C(Br)NC(=O)c1ccccc1 + CC(=O)OBr: ΔH 97.1 kJ/mol
  broken: C-O in CC(=O)OC(NC(=O)c1ccccc1)C(C)(C)C 358.1, Br-Br in bromine, BrBr 192.5
  formed: C-Br in CC(C)(C)C(Br)NC(=O)c1ccccc1 275.7, O-Br in CC(=O)OBr 177.8

# Reaction enthalpies from bond strengths (calculated, gas phase, 298.15 K, bond dissociation enthalpies in kJ/mol, ±3 kJ/mol)